When I first read Workman's comment, I shook my head. You should let sleeping dogs lie.
But hearing her speak, I didn't get the feeling that she was fronting. This didn't feel like an ego-driven thing.
Watching her play, I was impressed with her skills and more importantly her mental toughness. She played like a Husky.
I didn't hear Workman's comments, so I can't speak to whatever it was she said. I too was very impressed with her play last night. She did play like a Husky. IMO she would fit very well into the fabric of our team and would make significant contributions thereto. I would have no problem if she were a member of our team.
The following comment is speaking IN GENERAL in reference to anyone making statements or comments during interviews and press conferences.
What ever you say, is yours! You must own it then, and down the road. No matter how its perceived, you must own it. If you poke the bear, or tug on Superman's cape (I frown on cape tugging by the way), you've got to be willing to pay the consequences, and or face the music afterwards.
Its exactly like making comments or posting a take here in the Boneyard. You are held accountable for everything you post. You can't post something, then back track when someone calls you on it. You can't say that you were misquoted or "
that's not what I meant". If you post something that is factually incorrect, its still yours. Its happened me a few times. I acknowledged my error, apologized, and thanked the poster that corrected my gaff. You write it, you own it. Its yours.
I've always been extremely impressed with the way all of the UConn women comport and express themselves when ever a microphone is in front of them. They are taught and trained to NEVER say anything that is disrespectful (cheap shots - that's why I don't like
Skip Bayless. He does it regularly to in-studio guests, and other ESPN personnel. I think its disrespectful, unnecessary and very unprofessional), boastful or would shed a bad or negative light on themselves or the program.
They always say "WE", not "I". They always praise their teammates and give THEM credit for their success.
Chris Daley does an excellent job in tutoring her charges on the finer points of media relations. Its obvious that ALL of the UConn players must take and pass Media interviewing 101, BEFORE they are allowed to speak to the media. We all know how the media can and will take an innocent reference or comment, and blow it up way out of proportion.
If our girls can do it, so can others. Its just a matter of learning how to speak, what to say and what not to say. Its simply a matter of thinking BEFORE you speak.

== Request ==
Write out the line further on that has "Broken: C-C".

== Material ==
____________
Calculated bonds broken and formed (gas phase, 298.15 K, bond dissociation enthalpies in kJ/mol, ±2 kJ/mol)

CC(=O)c1ccc(O)[nH]1 + N -> Nc1ccc(O)[nH]1 + CC=O
Broken: C-C in CC(=O)c1ccc(O)[nH]1 471, N-H in N 449
Formed: C-N in Nc1ccc(O)[nH]1 454, C-H in CC=O 373
ΔH = 920 - 827 = 93 kJ/mol

CC(C)C1CCCS1 + C -> CC(C)(C)C1CCCS1 + [H][H]
Broken: C-H in CC(C)C1CCCS1 403, C-H in C 438
Formed: C-C in CC(C)(C)C1CCCS1 359, H-H in [H][H] 435
ΔH = 841 - 794 = 47 kJ/mol
____________

== Reply ==
Broken: C-C in CC(=O)c1ccc(O)[nH]1 471, N-H in N 449